[Input]
~~~
Crystal structures (computed, ±0.05 eV per atom)

CaNdCd2
Space group Fm-3m (No. 225), 16 atoms in the conventional cell
Cell: a = 7.591 Å
Ca ×4 at 0.0000 0.5000 0.0000; neighbours 8 Cd at 3.29 Å, 6 Nd at 3.80 Å
Nd ×4 at 0.0000 0.0000 0.0000; neighbours 8 Cd at 3.29 Å, 6 Ca at 3.80 Å
Cd ×8 at 0.7500 0.2500 0.2500; neighbours 4 Ca at 3.29 Å, 4 Nd at 3.29 Å
Volume 109.3 Å³ per formula unit, formation energy -1.36 eV per formula unit
Same arrangement of atoms: KLaAu2, EuAu2Hg, YbCeAu2, MgLuTl2

Li2MnP2O7
Space group P2_1/c (No. 14), 48 atoms in the conventional cell
Cell: a = 5.040 Å, b = 13.304 Å, c = 9.220 Å, β = 121.78 °
Li ×4 at 0.0597 0.8343 0.3932; neighbours 4 O at 1.97–2.07 Å
Li ×4 at 0.4789 0.8238 0.8186; neighbours 4 O at 1.91–2.07 Å
Mn ×4 at 0.3855 0.6374 0.6610; neighbours 6 O at 2.00–2.51 Å
P ×4 at 0.9015 0.0103 0.2006; neighbours 4 O at 1.50–1.62 Å
P ×4 at 0.7697 0.6809 0.0981; neighbours 4 O at 1.52–1.59 Å
O ×4 at 0.0668 0.7945 0.6005; neighbours 1 P at 1.52 Å, 2 Li at 1.97–2.03 Å, 1 Mn at 2.51 Å
O ×4 at 0.7298 0.7430 0.2251; neighbours 1 P at 1.53 Å, 2 Li at 1.98–2.07 Å, 1 Mn at 2.19 Å
O ×4 at 0.2280 0.0408 0.7025; neighbours 1 P at 1.52 Å, 1 Li at 2.07 Å, 1 Mn at 2.11 Å
O ×4 at 0.9988 0.4334 0.3798; neighbours 1 P at 1.50 Å, 1 Mn at 2.00 Å
O ×4 at 0.4770 0.6896 0.9211; neighbours 1 P at 1.52 Å, 2 Li at 2.00–2.02 Å, 1 Mn at 2.30 Å
O ×4 at 0.6930 0.0933 0.0819; neighbours 1 P at 1.52 Å, 1 Li at 1.91 Å, 1 Mn at 2.14 Å
O ×4 at 0.7837 0.5670 0.1552; neighbours 2 P at 1.59–1.62 Å
Volume 131.4 Å³ per formula unit, formation energy -30.79 eV per formula unit

ScAgHg2
Space group P4/mmm (No. 123), 4 atoms in the conventional cell
Cell: a = 4.540 Å, c = 3.856 Å
Sc ×1 at 0.5000 0.5000 0.0000; neighbours 8 Hg at 2.98 Å, 4 Ag at 3.21 Å, 2 Sc at 3.86 Å
Ag ×1 at 0.0000 0.0000 0.0000; neighbours 8 Hg at 2.98 Å, 4 Sc at 3.21 Å
Hg ×2 at 0.0000 0.5000 0.5000; neighbours 4 Sc at 2.98 Å, 4 Ag at 2.98 Å, 4 Hg at 3.21 Å
Volume 79.5 Å³ per formula unit, formation energy -1.12 eV per formula unit
Same arrangement of atoms: FePt2Cu

Li2MnP2O7
Space group P-1 (No. 2), 24 atoms in the conventional cell
Cell: a = 5.244 Å, b = 7.040 Å, c = 7.692 Å, α = 71.01 °, β = 81.48 °, γ = 80.50 °
Li ×2 at 0.1840 0.7651 0.5549; neighbours 4 O at 1.88–2.01 Å
Li ×2 at 0.2511 0.8000 0.9483; neighbours 4 O at 1.91–2.09 Å
Mn ×2 at 0.7445 0.7277 0.2682; neighbours 5 O at 2.09–2.21 Å
P ×2 at 0.7776 0.9312 0.8102; neighbours 4 O at 1.50–1.63 Å
P ×2 at 0.3034 0.4229 0.2847; neighbours 4 O at 1.51–1.63 Å
O ×2 at 0.8637 0.3951 0.8280; neighbours 1 P at 1.51 Å, 1 Li at 1.91 Å, 1 Mn at 2.21 Å
O ×2 at 0.6300 0.7357 0.8345; neighbours 2 P at 1.63 Å, 1 Li at 2.09 Å
O ×2 at 0.4301 0.5352 0.6949; neighbours 1 P at 1.52 Å, 1 Li at 2.01 Å, 1 Mn at 2.12 Å
O ×2 at 0.0573 0.8903 0.7382; neighbours 1 P at 1.50 Å, 2 Li at 1.88–1.91 Å
O ×2 at 0.6293 0.1092 0.6783; neighbours 1 P at 1.51 Å, 1 Li at 1.92 Å, 1 Mn at 2.16 Å
O ×2 at 0.7545 0.9420 0.0052; neighbours 1 P at 1.51 Å, 1 Li at 1.96 Å, 1 Mn at 2.09 Å
O ×2 at 0.8437 0.6841 0.5341; neighbours 1 P at 1.52 Å, 1 Li at 2.00 Å, 1 Mn at 2.10 Å
Volume 131.7 Å³ per formula unit, formation energy -31.09 eV per formula unit

Dy11Mn12C18
Space group I-43m (No. 217), 82 atoms in the conventional cell
Cell: a = 10.125 Å
Dy ×8 at 0.2068 0.7932 0.2068; neighbours 6 C at 2.59–2.63 Å, 9 Mn at 3.09–3.22 Å, 7 Dy at 3.63–3.66 Å
Dy ×2 at 0.5000 0.5000 0.5000; neighbours 12 Mn at 2.89 Å, 4 Dy at 3.63 Å
~~~

[To do]
Copy the lines further up exactly.

[Result]
Crystal structures (computed, ±0.05 eV per atom)

CaNdCd2
Space group Fm-3m (No. 225), 16 atoms in the conventional cell
Cell: a = 7.591 Å
Ca ×4 at 0.0000 0.5000 0.0000; neighbours 8 Cd at 3.29 Å, 6 Nd at 3.80 Å
Nd ×4 at 0.0000 0.0000 0.0000; neighbours 8 Cd at 3.29 Å, 6 Ca at 3.80 Å
Cd ×8 at 0.7500 0.2500 0.2500; neighbours 4 Ca at 3.29 Å, 4 Nd at 3.29 Å
Volume 109.3 Å³ per formula unit, formation energy -1.36 eV per formula unit
Same arrangement of atoms: KLaAu2, EuAu2Hg, YbCeAu2, MgLuTl2

Li2MnP2O7
Space group P2_1/c (No. 14), 48 atoms in the conventional cell
Cell: a = 5.040 Å, b = 13.304 Å, c = 9.220 Å, β = 121.78 °
Li ×4 at 0.0597 0.8343 0.3932; neighbours 4 O at 1.97–2.07 Å
Li ×4 at 0.4789 0.8238 0.8186; neighbours 4 O at 1.91–2.07 Å
Mn ×4 at 0.3855 0.6374 0.6610; neighbours 6 O at 2.00–2.51 Å
P ×4 at 0.9015 0.0103 0.2006; neighbours 4 O at 1.50–1.62 Å
P ×4 at 0.7697 0.6809 0.0981; neighbours 4 O at 1.52–1.59 Å
O ×4 at 0.0668 0.7945 0.6005; neighbours 1 P at 1.52 Å, 2 Li at 1.97–2.03 Å, 1 Mn at 2.51 Å
O ×4 at 0.7298 0.7430 0.2251; neighbours 1 P at 1.53 Å, 2 Li at 1.98–2.07 Å, 1 Mn at 2.19 Å
O ×4 at 0.2280 0.0408 0.7025; neighbours 1 P at 1.52 Å, 1 Li at 2.07 Å, 1 Mn at 2.11 Å
O ×4 at 0.9988 0.4334 0.3798; neighbours 1 P at 1.50 Å, 1 Mn at 2.00 Å
O ×4 at 0.4770 0.6896 0.9211; neighbours 1 P at 1.52 Å, 2 Li at 2.00–2.02 Å, 1 Mn at 2.30 Å
O ×4 at 0.6930 0.0933 0.0819; neighbours 1 P at 1.52 Å, 1 Li at 1.91 Å, 1 Mn at 2.14 Å
O ×4 at 0.7837 0.5670 0.1552; neighbours 2 P at 1.59–1.62 Å
Volume 131.4 Å³ per formula unit, formation energy -30.79 eV per formula unit

ScAgHg2
Space group P4/mmm (No. 123), 4 atoms in the conventional cell
Cell: a = 4.540 Å, c = 3.856 Å
Sc ×1 at 0.5000 0.5000 0.0000; neighbours 8 Hg at 2.98 Å, 4 Ag at 3.21 Å, 2 Sc at 3.86 Å
Ag ×1 at 0.0000 0.0000 0.0000; neighbours 8 Hg at 2.98 Å, 4 Sc at 3.21 Å
Hg ×2 at 0.0000 0.5000 0.5000; neighbours 4 Sc at 2.98 Å, 4 Ag at 2.98 Å, 4 Hg at 3.21 Å
Volume 79.5 Å³ per formula unit, formation energy -1.12 eV per formula unit
Same arrangement of atoms: FePt2Cu

Li2MnP2O7
Space group P-1 (No. 2), 24 atoms in the conventional cell
Cell: a = 5.244 Å, b = 7.040 Å, c = 7.692 Å, α = 71.01 °, β = 81.48 °, γ = 80.50 °
Li ×2 at 0.1840 0.7651 0.5549; neighbours 4 O at 1.88–2.01 Å
Li ×2 at 0.2511 0.8000 0.9483; neighbours 4 O at 1.91–2.09 Å
Mn ×2 at 0.7445 0.7277 0.2682; neighbours 5 O at 2.09–2.21 Å
P ×2 at 0.7776 0.9312 0.8102; neighbours 4 O at 1.50–1.63 Å
P ×2 at 0.3034 0.4229 0.2847; neighbours 4 O at 1.51–1.63 Å
O ×2 at 0.8637 0.3951 0.8280; neighbours 1 P at 1.51 Å, 1 Li at 1.91 Å, 1 Mn at 2.21 Å
O ×2 at 0.6300 0.7357 0.8345; neighbours 2 P at 1.63 Å, 1 Li at 2.09 Å
O ×2 at 0.4301 0.5352 0.6949; neighbours 1 P at 1.52 Å, 1 Li at 2.01 Å, 1 Mn at 2.12 Å
O ×2 at 0.0573 0.8903 0.7382; neighbours 1 P at 1.50 Å, 2 Li at 1.88–1.91 Å
O ×2 at 0.6293 0.1092 0.6783; neighbours 1 P at 1.51 Å, 1 Li at 1.92 Å, 1 Mn at 2.16 Å
O ×2 at 0.7545 0.9420 0.0052; neighbours 1 P at 1.51 Å, 1 Li at 1.96 Å, 1 Mn at 2.09 Å
O ×2 at 0.8437 0.6841 0.5341; neighbours 1 P at 1.52 Å, 1 Li at 2.00 Å, 1 Mn at 2.10 Å
Volume 131.7 Å³ per formula unit, formation energy -31.09 eV per formula unit

Dy11Mn12C18
Space group I-43m (No. 217), 82 atoms in the conventional cell
Cell: a = 10.125 Å
Dy ×8 at 0.2068 0.7932 0.2068; neighbours 6 C at 2.59–2.63 Å, 9 Mn at 3.09–3.22 Å, 7 Dy at 3.63–3.66 Å
Dy ×2 at 0.5000 0.5000 0.5000; neighbours 12 Mn at 2.89 Å, 4 Dy at 3.63 Å